**To do**
Repeat everything below word for word.

**Input**
+++
Relaxed crystal structures (computed, from a machine-learned potential, ±5 kJ/mol per atom)

Al2FeP2O16
Space group P-1 (No. 2), 42 atoms in the conventional cell
Cell: a = 5.999 Å, b = 8.982 Å, c = 10.289 Å, α = 89.32 °, β = 76.75 °, γ = 87.65 °
Al ×2 at 0.8459 0.7567 0.3040; neighbours 5 O at 1.79–1.88 Å
Al ×1 at 0.5000 0.0000 0.5000; neighbours 6 O at 1.87–1.96 Å
Al ×1 at 0.0000 0.5000 0.5000; neighbours 6 O at 1.80–2.06 Å
Fe ×1 at 0.0000 0.0000 0.0000; neighbours 6 O at 1.94–2.22 Å
Fe ×1 at 0.0000 0.0000 0.5000; neighbours 6 O at 1.99–2.04 Å
P ×2 at 0.8261 0.0794 0.2474; neighbours 4 O at 1.50–1.62 Å
P ×2 at 0.6743 0.2696 0.6467; neighbours 4 O at 1.51–1.55 Å
O ×2 at 0.8725 0.9153 0.1812; neighbours 1 P at 1.62 Å, 1 Al at 1.88 Å, 1 Fe at 2.00 Å
O ×2 at 0.0109 0.1052 0.3231; neighbours 1 P at 1.52 Å, 1 Fe at 2.03 Å
O ×2 at 0.5877 0.0925 0.3331; neighbours 1 P at 1.50 Å, 1 Al at 1.87 Å
O ×2 at 0.8651 0.1667 0.1141; neighbours 1 P at 1.55 Å, 1 Fe at 1.94 Å
O ×2 at 0.7005 0.1198 0.5694; neighbours 1 P at 1.55 Å, 1 Al at 1.91 Å, 1 Fe at 2.04 Å
O ×2 at 0.5716 0.7099 0.2765; neighbours 1 P at 1.51 Å, 1 Al at 1.80 Å
O ×2 at 0.8384 0.2578 0.7403; neighbours 1 P at 1.53 Å, 1 Al at 1.84 Å
O ×2 at 0.7437 0.3959 0.5466; neighbours 1 P at 1.53 Å, 1 Al at 1.80 Å
O ×2 at 0.9067 0.5616 0.3473; neighbours 2 Al at 1.85 Å
O ×2 at 0.7730 0.8677 0.4520; neighbours 2 Al at 1.79–1.96 Å, 1 Fe at 1.99 Å
O ×2 at 0.6819 0.7990 0.9418; neighbours 2 O at 1.23–1.31 Å
O ×2 at 0.6890 0.9439 0.9316; neighbours 1 O at 1.31 Å, 1 Fe at 2.22 Å
O ×2 at 0.7515 0.5050 0.0704; neighbours 1 O at 1.21 Å
O ×2 at 0.7971 0.6662 0.6085; neighbours 1 Al at 2.06 Å
O ×2 at 0.7880 0.4491 0.9612; neighbours 1 O at 1.21 Å
O ×2 at 0.5689 0.7382 0.8735; neighbours 1 O at 1.23 Å
Volume 269.6 Å³ per formula unit, formation energy -3177 kJ/mol

SmNi3Ga2
Space group P-62m (No. 189), 18 atoms in the conventional cell
Cell: a = 8.785 Å, c = 4.069 Å
Sm ×2 at 0.6667 0.3333 0.5000; neighbours 9 Ni at 3.02–3.13 Å, 9 Ga at 3.22–3.26 Å, 2 Sm at 4.07 Å
Sm ×1 at 0.0000 0.0000 0.0000; neighbours 12 Ni at 2.84–3.27 Å, 6 Ga at 3.15 Å, 2 Sm at 4.07 Å
Ga ×3 at 0.2741 0.2741 0.5000; neighbours 6 Ni at 2.42–2.49 Å, 2 Ga at 2.98 Å, 4 Sm at 3.15–3.22 Å
Ga ×3 at 0.5224 0.5224 0.0000; neighbours 6 Ni at 2.36–2.61 Å, 2 Ga at 2.98 Å, 4 Sm at 3.26 Å
Ni ×6 at 0.7986 0.1719 0.0000; neighbours 4 Ga at 2.36–2.44 Å, 4 Ni at 2.55–3.07 Å, 3 Sm at 2.84–3.02 Å
Ni ×3 at 0.7086 0.7086 0.5000; neighbours 4 Ga at 2.49–2.61 Å, 4 Ni at 2.55 Å, 4 Sm at 3.13–3.27 Å
Volume 90.7 Å³ per formula unit, formation energy -343 kJ/mol
Same arrangement of atoms: HoNi3Ga2, LuNi3Ga2, LaNi3In2, ErNi3Ga2

K3NaMgCr2O8
Space group P1 (No. 1), 15 atoms in the conventional cell
Cell: a = 5.301 Å, b = 5.811 Å, c = 7.643 Å, α = 108.75 °, β = 91.98 °, γ = 96.68 °
K ×1 at 0.3414 0.0666 0.1309; neighbours 9 O at 2.70–3.48 Å
K ×1 at 0.8348 0.2320 0.4727; neighbours 9 O at 2.61–3.41 Å
K ×1 at 0.2376 0.7841 0.5348; neighbours 8 O at 2.63–3.54 Å
Na ×1 at 0.8424 0.8607 0.8389; neighbours 5 O at 2.45–2.55 Å
Mg ×1 at 0.0204 0.4926 0.0033; neighbours 6 O at 2.04–2.17 Å
Cr ×1 at 0.3736 0.3774 0.7462; neighbours 4 O at 1.67–1.76 Å
Cr ×1 at 0.6748 0.6370 0.2593; neighbours 4 O at 1.68–1.74 Å
O ×1 at 0.1752 0.1919 0.8409; neighbours 1 Cr at 1.76 Å, 1 Mg at 2.07 Å, 1 Na at 2.45 Å, 3 K at 2.70–3.38 Å
O ×1 at 0.2243 0.6408 0.8285; neighbours 1 Cr at 1.75 Å, 1 Mg at 2.08 Å, 1 Na at 2.51 Å, 3 K at 2.63–3.41 Å
+++

**Result**
Relaxed crystal structures (computed, from a machine-learned potential, ±5 kJ/mol per atom)

Al2FeP2O16
Space group P-1 (No. 2), 42 atoms in the conventional cell
Cell: a = 5.999 Å, b = 8.982 Å, c = 10.289 Å, α = 89.32 °, β = 76.75 °, γ = 87.65 °
Al ×2 at 0.8459 0.7567 0.3040; neighbours 5 O at 1.79–1.88 Å
Al ×1 at 0.5000 0.0000 0.5000; neighbours 6 O at 1.87–1.96 Å
Al ×1 at 0.0000 0.5000 0.5000; neighbours 6 O at 1.80–2.06 Å
Fe ×1 at 0.0000 0.0000 0.0000; neighbours 6 O at 1.94–2.22 Å
Fe ×1 at 0.0000 0.0000 0.5000; neighbours 6 O at 1.99–2.04 Å
P ×2 at 0.8261 0.0794 0.2474; neighbours 4 O at 1.50–1.62 Å
P ×2 at 0.6743 0.2696 0.6467; neighbours 4 O at 1.51–1.55 Å
O ×2 at 0.8725 0.9153 0.1812; neighbours 1 P at 1.62 Å, 1 Al at 1.88 Å, 1 Fe at 2.00 Å
O ×2 at 0.0109 0.1052 0.3231; neighbours 1 P at 1.52 Å, 1 Fe at 2.03 Å
O ×2 at 0.5877 0.0925 0.3331; neighbours 1 P at 1.50 Å, 1 Al at 1.87 Å
O ×2 at 0.8651 0.1667 0.1141; neighbours 1 P at 1.55 Å, 1 Fe at 1.94 Å
O ×2 at 0.7005 0.1198 0.5694; neighbours 1 P at 1.55 Å, 1 Al at 1.91 Å, 1 Fe at 2.04 Å
O ×2 at 0.5716 0.7099 0.2765; neighbours 1 P at 1.51 Å, 1 Al at 1.80 Å
O ×2 at 0.8384 0.2578 0.7403; neighbours 1 P at 1.53 Å, 1 Al at 1.84 Å
O ×2 at 0.7437 0.3959 0.5466; neighbours 1 P at 1.53 Å, 1 Al at 1.80 Å
O ×2 at 0.9067 0.5616 0.3473; neighbours 2 Al at 1.85 Å
O ×2 at 0.7730 0.8677 0.4520; neighbours 2 Al at 1.79–1.96 Å, 1 Fe at 1.99 Å
O ×2 at 0.6819 0.7990 0.9418; neighbours 2 O at 1.23–1.31 Å
O ×2 at 0.6890 0.9439 0.9316; neighbours 1 O at 1.31 Å, 1 Fe at 2.22 Å
O ×2 at 0.7515 0.5050 0.0704; neighbours 1 O at 1.21 Å
O ×2 at 0.7971 0.6662 0.6085; neighbours 1 Al at 2.06 Å
O ×2 at 0.7880 0.4491 0.9612; neighbours 1 O at 1.21 Å
O ×2 at 0.5689 0.7382 0.8735; neighbours 1 O at 1.23 Å
Volume 269.6 Å³ per formula unit, formation energy -3177 kJ/mol

SmNi3Ga2
Space group P-62m (No. 189), 18 atoms in the conventional cell
Cell: a = 8.785 Å, c = 4.069 Å
Sm ×2 at 0.6667 0.3333 0.5000; neighbours 9 Ni at 3.02–3.13 Å, 9 Ga at 3.22–3.26 Å, 2 Sm at 4.07 Å
Sm ×1 at 0.0000 0.0000 0.0000; neighbours 12 Ni at 2.84–3.27 Å, 6 Ga at 3.15 Å, 2 Sm at 4.07 Å
Ga ×3 at 0.2741 0.2741 0.5000; neighbours 6 Ni at 2.42–2.49 Å, 2 Ga at 2.98 Å, 4 Sm at 3.15–3.22 Å
Ga ×3 at 0.5224 0.5224 0.0000; neighbours 6 Ni at 2.36–2.61 Å, 2 Ga at 2.98 Å, 4 Sm at 3.26 Å
Ni ×6 at 0.7986 0.1719 0.0000; neighbours 4 Ga at 2.36–2.44 Å, 4 Ni at 2.55–3.07 Å, 3 Sm at 2.84–3.02 Å
Ni ×3 at 0.7086 0.7086 0.5000; neighbours 4 Ga at 2.49–2.61 Å, 4 Ni at 2.55 Å, 4 Sm at 3.13–3.27 Å
Volume 90.7 Å³ per formula unit, formation energy -343 kJ/mol
Same arrangement of atoms: HoNi3Ga2, LuNi3Ga2, LaNi3In2, ErNi3Ga2

K3NaMgCr2O8
Space group P1 (No. 1), 15 atoms in the conventional cell
Cell: a = 5.301 Å, b = 5.811 Å, c = 7.643 Å, α = 108.75 °, β = 91.98 °, γ = 96.68 °
K ×1 at 0.3414 0.0666 0.1309; neighbours 9 O at 2.70–3.48 Å
K ×1 at 0.8348 0.2320 0.4727; neighbours 9 O at 2.61–3.41 Å
K ×1 at 0.2376 0.7841 0.5348; neighbours 8 O at 2.63–3.54 Å
Na ×1 at 0.8424 0.8607 0.8389; neighbours 5 O at 2.45–2.55 Å
Mg ×1 at 0.0204 0.4926 0.0033; neighbours 6 O at 2.04–2.17 Å
Cr ×1 at 0.3736 0.3774 0.7462; neighbours 4 O at 1.67–1.76 Å
Cr ×1 at 0.6748 0.6370 0.2593; neighbours 4 O at 1.68–1.74 Å
O ×1 at 0.1752 0.1919 0.8409; neighbours 1 Cr at 1.76 Å, 1 Mg at 2.07 Å, 1 Na at 2.45 Å, 3 K at 2.70–3.38 Å
O ×1 at 0.2243 0.6408 0.8285; neighbours 1 Cr at 1.75 Å, 1 Mg at 2.08 Å, 1 Na at 2.51 Å, 3 K at 2.63–3.41 Å